'''
Crystal structures (computed, ±0.03 eV/atom)

### SrLaCl5
Space group P2_1/m (No. 11), 14 atoms in the conventional cell
Cell: a = 7.120 Å, b = 4.258 Å, c = 12.980 Å, β = 92.29 °
Sr ×2 at 0.4634 0.2500 0.1480; neighbours 7 Cl at 2.84–3.14 Å
La ×2 at 0.0435 0.7500 0.3397; neighbours 8 Cl at 2.88–2.95 Å
Cl ×2 at 0.0307 0.2500 0.1866; neighbours 2 La at 2.91 Å, 1 Sr at 3.14 Å
Cl ×2 at 0.1561 0.7500 0.5595; neighbours 3 La at 2.90–2.93 Å
Cl ×2 at 0.3025 0.7500 0.0302; neighbours 3 Sr at 2.84–2.91 Å
Cl ×2 at 0.3264 0.2500 0.3721; neighbours 2 La at 2.95 Å, 1 Sr at 3.10 Å
Cl ×2 at 0.3329 0.2500 0.7499; neighbours 2 Sr at 2.87 Å, 1 La at 2.88 Å
Volume 196.6 Å³ per formula unit, formation energy -2.732 eV/atom

### BaVSi2O7
Space group Cmcm (No. 63), 44 atoms in the conventional cell
Cell: a = 5.340 Å, b = 15.199 Å, c = 7.084 Å
Ba ×4 at 0.5000 0.2923 0.2500; neighbours 11 O at 2.74–3.17 Å
V ×4 at 0.0000 0.1061 0.2500; neighbours 5 O at 1.60–1.99 Å
Si ×8 at 0.0000 0.3958 0.0240; neighbours 4 O at 1.59–1.65 Å
O ×16 at 0.2497 0.3520 0.9381; neighbours 1 Si at 1.61 Å, 1 V at 1.99 Å, 2 Ba at 2.74–2.89 Å
O ×4 at 0.0000 0.5000 0.0000; neighbours 2 Si at 1.59 Å
O ×4 at 0.0000 0.0009 0.2500; neighbours 1 V at 1.60 Å, 1 Ba at 3.17 Å
O ×4 at 0.0000 0.3686 0.2500; neighbours 2 Si at 1.65 Å, 2 Ba at 2.91 Å
Volume 143.8 Å³ per formula unit, formation energy -3.142 eV/atom

### Cs2MoS3O
Space group Pnma (No. 62), 28 atoms in the conventional cell
Cell: a = 9.678 Å, b = 7.123 Å, c = 12.150 Å
Cs ×4 at 0.6691 0.2500 0.1295; neighbours 8 S at 3.48–3.94 Å, 2 O at 3.65 Å
Cs ×4 at 0.4549 0.2500 0.6886; neighbours 2 O at 3.14–3.25 Å, 7 S at 3.53–3.74 Å
Mo ×4 at 0.7451 0.2500 0.4525; neighbours 1 O at 1.74 Å, 3 S at 2.20 Å
S ×8 at 0.8461 0.4987 0.3822; neighbours 1 Mo at 2.20 Å, 5 Cs at 3.50–3.94 Å
S ×4 at 0.5260 0.2500 0.4029; neighbours 1 Mo at 2.20 Å, 5 Cs at 3.48–3.74 Å
O ×4 at 0.7579 0.2500 0.5951; neighbours 1 Mo at 1.74 Å, 4 Cs at 3.14–3.65 Å
Volume 209.4 Å³ per formula unit, formation energy -1.380 eV/atom

### RbFeCl3
Space group P6_3/mmc (No. 194), 10 atoms in the conventional cell
Cell: a = 6.985 Å, c = 5.916 Å
Rb ×2 at 0.6667 0.3333 0.2500; neighbours 12 Cl at 3.49–3.61 Å
Fe ×2 at 0.0000 0.0000 0.5000; neighbours 6 Cl at 2.46 Å
Cl ×6 at 0.3259 0.1629 0.7500; neighbours 2 Fe at 2.46 Å, 4 Rb at 3.49–3.61 Å
Volume 125.0 Å³ per formula unit, formation energy -1.679 eV/atom


Crystal structures (±1.2 kcal/mol per atom)

### PrHg3
Space group P6_3/mmc (No. 194), 8 atoms in the conventional cell
Cell: a = 6.670 Å, c = 4.930 Å
Pr ×2 at 0.3333 0.6667 0.7500; neighbours 12 Hg at 3.17–3.34 Å, 8 Pr at 4.57–4.93 Å
Hg ×6 at 0.1609 0.3218 0.2500; neighbours 6 Hg at 3.09–3.22 Å, 4 Pr at 3.17–3.34 Å
Volume 95.0 Å³ per formula unit, formation energy -52 kcal/mol

---

### Li2Ti2O5
Space group Pbcn (No. 60), 36 atoms in the conventional cell
Cell: a = 5.764 Å, b = 5.286 Å, c = 15.692 Å
Li ×8 at 0.0938 0.6822 0.0482; neighbours 4 O at 1.94–2.05 Å
Ti ×8 at 0.0885 0.1931 0.3578; neighbours 4 O at 1.74–1.85 Å
O ×4 at 0.0000 0.2742 0.2500; neighbours 2 Ti at 1.82 Å
O ×8 at 0.0935 0.3124 0.0631; neighbours 1 Ti at 1.74 Å, 3 Li at 1.94–2.05 Å
O ×8 at 0.1280 0.8486 0.3750; neighbours 2 Ti at 1.85 Å, 1 Li at 1.96 Å
Volume 119.5 Å³ per formula unit, formation energy -603 kcal/mol

-----

Crystal structure (computed, machine-learned potential, ±3 kJ/mol per atom)

Tl2V3O8
Space group P4bm (No. 100), 26 atoms in the conventional cell
Cell: a = 8.925 Å, c = 5.319 Å
'''

Write out the line before this that has "Pbcn (No.".

Space group Pbcn (No. 60), 36 atoms in the conventional cell